**Material**
<<<
Mixtures of solids and their lowest-energy products at 0 K (computed)

AsF5 + SnF2 = AsF3 + SnF4   -157 ± 6 kJ/mol
GeI4 + 2 Be = Ge + 2 BeI2   -260 ± 13 kJ/mol
5 Ce2Se3 + 8 PuSe2 = Ce10Se19 + 4 Pu2Se3   -128 ± 120 kJ/mol


AsF3 + 3 Tl = As + 3 TlF
Formation energies (kJ/mol): AsF3 -869; Tl 0; As 0; TlF -326.
ΔE = 1×(0) + 3×(-326) − 1×(-869) − 3×(0) = -109 ± 13 kJ/mol

TaBr5 + ThBr4: no products of lower energy found

PrF3 + SmF3: no products of lower energy found

RbF + Fe: no products of lower energy found

Tb2S3 + Dy2S3: no products of lower energy found

CF4 + PdF2: no products of lower energy found

RuF3 + Au: no products of lower energy found

GdCl3 + Re: no products of lower energy found


AsF3 + Rh: no products of lower energy found
TmBr3 + Os: no products of lower energy found
2 CoCl2 + Th = 2 Co + ThCl4   -137 ± 3 kcal/mol
NaCl + ErCl3 = NaErCl4   -12 ± 1 kcal/mol
PrF3 + MoF6: no products of lower energy found
NdCl3 + Tc: no products of lower energy found
Bi2S3 + 2 In = 2 Bi + In2S3   -51 ± 6 kcal/mol
CaBr2 + WBr6: no products of lower energy found
Yb2O3 + HgO: no products of lower energy found
Pm2Se3 + Ce = CeSe + 2 PmSe   -44 ± 5 kcal/mol


Reactions of solids, 0 K

AsF5 + ClF3 → AsClF8   -15 ± 1.7 kcal/mol
Cs2O + 5 H2O → 2 CsH5O3   -71 ± 13 kcal/mol
La2O3 + 3 ThO2 → La2Th3O9   16 ± 5 kcal/mol


Mixtures of solids and their lowest-energy products at 0 K

18 AsF5 + 15 Mo -> 16 AsF3 + MoAs2 + 14 MoF3   -949 ± 18 kcal/mol
TlF + ErF3: no products of lower energy found
TiO2 + Bi: no products of lower energy found
GaN + AcN: no products of lower energy found
YCl3 + OsCl4: no products of lower energy found
TlBr3 + BiBr3: no products of lower energy found


2 AsF5 + 5 Zn -> 2 As + 5 ZnF2
Formation energies (eV): AsF5 -13.223; Zn 0.000; As 0.000; ZnF2 -8.007.
ΔE = 2×(0.000) + 5×(-8.007) − 2×(-13.223) − 5×(0.000) ≈ -13.59 ± 0.3 eV

Y2Te3 + HfTe2: no products of lower energy found

2 Fe2O3 + 3 Hf -> 4 Fe + 3 HfO2
Formation energies (eV): Fe2O3 -8.605; Hf 0.000; Fe 0.000; HfO2 -11.631.
ΔE = 4×(0.000) + 3×(-11.631) − 2×(-8.605) − 3×(0.000) ≈ -17.68 ± 0.3 eV

2 PbO2 + 2 P2O5 -> O2 + 2 PbP2O6
Formation energies (eV): PbO2 -2.815; P2O5 -15.773; O2 0.000; PbP2O6 -20.214.
ΔE = 1×(0.000) + 2×(-20.214) − 2×(-2.815) − 2×(-15.773) ≈ -3.25 ± 0.4 eV

-----

Crystal structures (computed, ±0.05 eV per atom)

Zr2H12N10O35
Space group P-3c1 (No. 165), 118 atoms in the conventional cell
Cell: a = 10.251 Å, c = 14.566 Å
Zr ×4 at 0.3333 0.6667 0.0314; neighbours 9 O at 2.20–2.25 Å
H ×12 at 0.4561 0.5647 0.6723; neighbours 1 O at 0.98 Å
H ×12 at 0.8195 0.5621 0.3365; neighbours 1 O at 0.98 Å
N ×6 at 0.6939 0.6939 0.2500; neighbours 3 O at 1.24–1.26 Å
N ×12 at 0.2272 0.3968 0.4507; neighbours 3 O at 1.19–1.28 Å
N ×2 at 0.0000 0.0000 0.7500; neighbours 2 O at 1.11 Å
O ×12 at 0.1067 0.8087 0.7156; neighbours 1 N at 1.24 Å
O ×12 at 0.8027 0.5026 0.5774; neighbours 1 N at 1.28 Å, 1 Zr at 2.25 Å
O ×12 at 0.8767 0.5598 0.9804; neighbours 1 N at 1.28 Å, 1 Zr at 2.25 Å
O ×12 at 0.7245 0.8223 0.9161; neighbours 1 N at 1.19 Å
O ×12 at 0.6517 0.1664 0.3682; neighbours 2 H at 0.98 Å, 1 Zr at 2.20 Å
O ×6 at 0.4288 0.0000 0.2500; neighbours 1 N at 1.26 Å
O ×4 at 0.0000 0.0000 0.1735; neighbours 1 N at 1.11 Å
Volume 662.8 Å³ per formula unit, formation energy -49.97 eV per formula unit

CsSeO4
Space group C2/c (No. 15), 24 atoms in the conventional cell
Cell: a = 7.980 Å, b = 8.259 Å, c = 7.815 Å, β = 115.23 °
Cs ×4 at 0.0000 0.6246 0.2500; neighbours 12 O at 3.05–3.48 Å
>>>

**Request**
Starting at the line with "3.05–3.48", write out the rest of the lines before this.

**Reply**
Cs ×4 at 0.0000 0.6246 0.2500; neighbours 12 O at 3.05–3.48 Å